22 June 2020
Sound Scribbles Call-Out!
It’s Sound Scribbles time! Little Bean is now calling out for families to send us your children’s sound scribbles. 🥳
We invite parents or carers of babies and toddlers to give a bunch of random items for them to play with and to explore freely the sound these objects can make. Take a one minute video or sound recording of your child’s sound creation and send your entry to [email protected] We will arrange these sound scribbles into a piece of music/song which will eventually be featured in our upcoming theatre production about sound!
👶🏻 Don't give instructions
👶🏻 Don't intervene
👶🏻 Don't worry about silence
Submission deadline is 28th June (Sunday). We can't wait to see all your masterpieces!
聲音塗鴉時間!小豆釘現正招募各位爹哋媽咪收集小朋友嘅聲音塗鴉 🥳
我哋誠意邀請家長隨機俾唔同種類嘅物件小朋友玩,俾佢地自由探索下呢啲物件可以發出咩聲音,然後用一分鐘錄影或錄音記低小朋友嘅聲音塗鴉,電郵俾我哋 [email protected] 😉 我哋會將收集所得創作成音樂/歌曲,最後會成為我哋嚟緊一個關於聲音嘅劇場製作嘅一部分!
👶🏻 請唔好俾指示小朋友
👶🏻 請唔好中途介入
👶🏻 請唔好擔心靜英英 dead air
We invite parents or carers of babies and toddlers to give a bunch of random items for them to play with and to explore freely the sound these objects can make. Take a one minute video or sound recording of your child’s sound creation and send your entry to [email protected] We will arrange these sound scribbles into a piece of music/song which will eventually be featured in our upcoming theatre production about sound!
👶🏻 Don't give instructions
👶🏻 Don't intervene
👶🏻 Don't worry about silence
Submission deadline is 28th June (Sunday). We can't wait to see all your masterpieces!
聲音塗鴉時間!小豆釘現正招募各位爹哋媽咪收集小朋友嘅聲音塗鴉 🥳
我哋誠意邀請家長隨機俾唔同種類嘅物件小朋友玩,俾佢地自由探索下呢啲物件可以發出咩聲音,然後用一分鐘錄影或錄音記低小朋友嘅聲音塗鴉,電郵俾我哋 [email protected] 😉 我哋會將收集所得創作成音樂/歌曲,最後會成為我哋嚟緊一個關於聲音嘅劇場製作嘅一部分!
👶🏻 請唔好俾指示小朋友
👶🏻 請唔好中途介入
👶🏻 請唔好擔心靜英英 dead air
13 June 2020
The TEDx talk Bonnie did last year is online now! It would give you a better idea of what we are doing as Little Bean and why we are doing it.
May 2020
Boh Boh’s Surprise Sing-Along Party
Such a joyous time to see all of you in Boh Boh’s Surprise Sing-Along party on 9th May! We gave Boh Boh a big surprise with 10 families from all around the world, sang quite a few songs and moved a lot while playing a game together. Boh Boh called us today asking when we're gonna see each other again... Do you wanna have more Sing-Along parties with us? 😆
好開心5月9日可以喺波波驚喜唱遊派對見到大家!我哋同10個嚟自世界各地嘅家庭一齊俾波波一個大驚喜,仲唱咗好多歌同玩咗個可以周身郁嘅遊戲~波波今日打嚟問我地幾時可以再見...... 唔知你地又想唔想再有更多唱遊派對呢?😆
好開心5月9日可以喺波波驚喜唱遊派對見到大家!我哋同10個嚟自世界各地嘅家庭一齊俾波波一個大驚喜,仲唱咗好多歌同玩咗個可以周身郁嘅遊戲~波波今日打嚟問我地幾時可以再見...... 唔知你地又想唔想再有更多唱遊派對呢?😆
April 2020
We have our own YouTube channel!
Please like and subscribe to it for latest updates of videos (and live broadcast)!
To celebrate the grand opening of the channel, we've uploaded a video of our new movement song! Sing and move along with Yan Yan and learn new Cantonese words!
小豆釘有自己嘅YouTube Channel喇!記住訂閱我哋嘅頻道,就可以睇到我哋最新上載嘅短片喇!
To celebrate the grand opening of the channel, we've uploaded a video of our new movement song! Sing and move along with Yan Yan and learn new Cantonese words!
小豆釘有自己嘅YouTube Channel喇!記住訂閱我哋嘅頻道,就可以睇到我哋最新上載嘅短片喇!
February 2020
THANK YOU!!! 多謝!!!It’s a warp for Boh Boh’s New Friends at CAN Festival! Thanks Chinese Arts Now for having us again at the festival, Little Angel Theatre for the venue and Hong Kong Economic and Trade Office (London) for the support . Also a big thanks to everyone for coming and being our amazing puppeteers! We hope to see you all and play with you all again very soon!
波波星球歷險記之做個好朋友完滿完成咗四場演出喇!多謝當代華人藝術再次邀請我哋參與佢哋嘅藝術節,感謝Little Angel Theatre俾咗一個咁好嘅場地演出,亦感謝香港經濟貿易辦事處倫敦嘅支持。最後當然要多謝各位大小朋友同我哋一齊玩同做我哋嘅戲偶師!希望好快可以再同大家見面同一齊玩啦! |
December 2019
Thank you West Kowloon Cultural District for having us to bring our show Boh Boh’s New Friends to Hong Kong. We have so much fun to play with Cantonese speaking families and non-Chinese speaking families. We hope to see you all and play with you all again very soon!
感謝西九文化區提供自由空間俾小豆釘演出《波波星球歷險記 之 做個好朋友》,我哋好開心可以同廣東話家庭及非華語小朋友同家長一齊玩。希望好快可以再同大家見面啦! |
October 2019
We had a great time making lots of new friends in Kensington Central Library!
Thanks to Kensington Central Library for giving us the venue and chance. Thanks everyone for your contribution to the research and development of our new show by participating and giving us invaluable comments! We will see you with the full show soon!
小豆釘喺Kensington Centra Library識咗好多新朋友仔!多謝圖書館提供場地,同埋多謝參與試演嘅大家!你哋嘅參與同意見對我哋發展呢個新演出有好大幫助!我哋會努力創作,製作好完成品同大家再見面! |
August 2019
Little Bean finished a new work-in progress show in Hong Kong!
剛剛呢個暑假,小豆釘喺香港完成咗新嘅互動音樂劇場《波波星球歷險記 之 做個好朋友》嘅試演,五場演出喺1日內全部爆滿,多謝各位支持!波波同小朋友玩得好開心,我哋好快會喺倫敦同大家見面! GALLERY 到會搵到多啲資料!
In this summer, Little Bean finished a new work-in-progress show in Hong Kong, 5 shows are all sold out in a split second! Thank you so much for everyone’s support!Boh Boh had so much fun to sing and dance with children and parents and see you all in London very soon! Get more details in GALLERY!
In this summer, Little Bean finished a new work-in-progress show in Hong Kong, 5 shows are all sold out in a split second! Thank you so much for everyone’s support!Boh Boh had so much fun to sing and dance with children and parents and see you all in London very soon! Get more details in GALLERY!
June 2019
Congratulations! Bonnie Chan, our co-founder and co-artistic director, was awarded West Kowloon Young Fellows Scheme (Performing Arts) 2019. For the fellow project, Bonnie will work with experienced arts education and language-learning facilitators to offer Cantonese-language drama and music workshops for non-Chinese speaking children aged 3 to 8 years from ethnic minority communities in Hong Kong. In an immersive Cantonese-language environment, the children will be provided with a fun arts-learning experience that will also help enhance their language proficiency. Through these workshops, the project also aims to establish closer ties with minority community families, engage them in local arts and cultural activities, and help promote diversity and social inclusion. To get more information, please find here.
11 March 2019
Little Bean is 1 year old today! From establishing Little Bean, making the first and second work-in-progress show of Boh Boh Finds Home, having a school and community tour in HK, to having a show at CAN Festival, VAULT Festival and Greenwich Theatre. This is precisely what we’ve done in our first year. Thanks to EVERYONE who’ve helped us in several ways - from giving likes on Facebook and Twitter, to coming to see our show; from helping us in our shows to giving us chances and space to perform, we are really grateful for everything we’ve had in our first year. We are the lucky ones. For this coming year, we’re planning bigger things - making new work (of course!), national tour (we really hope we can make it) and... more! Watch this space!
小豆釘今日一歲喇!回望過去一年,小豆釘由成立,籌備第一及第二個試演,到香港學校及社區巡迴演出,及後參加當代華人藝術節,VAULT Festival及到格林威治劇院演出,我哋都做咗唔少嘢!多謝過去一年幫助過小豆釘嘅所有人,包括LIKE我哋Facebook同Twitter嘅人、入場嚟睇演出嘅觀眾、幫過手嘅朋友同埋畀機會我哋嘅藝術節同場地。呢一年小豆釘真係好幸運,亦慶幸我哋所得到嘅幫助同機會,好嘅起步確實係一支好有效嘅強心針。來年我哋正籌備緊新演出同埋希望可以安排全國巡演,仲有好多其他大想頭得嚟但又好實際嘅計劃!請繼續密切留意我哋嘅動向啦!
小豆釘今日一歲喇!回望過去一年,小豆釘由成立,籌備第一及第二個試演,到香港學校及社區巡迴演出,及後參加當代華人藝術節,VAULT Festival及到格林威治劇院演出,我哋都做咗唔少嘢!多謝過去一年幫助過小豆釘嘅所有人,包括LIKE我哋Facebook同Twitter嘅人、入場嚟睇演出嘅觀眾、幫過手嘅朋友同埋畀機會我哋嘅藝術節同場地。呢一年小豆釘真係好幸運,亦慶幸我哋所得到嘅幫助同機會,好嘅起步確實係一支好有效嘅強心針。來年我哋正籌備緊新演出同埋希望可以安排全國巡演,仲有好多其他大想頭得嚟但又好實際嘅計劃!請繼續密切留意我哋嘅動向啦!
January 2019 - March 2019
THANK YOU!!! 多謝!!!
We want to send out a massive thank you to everyone who made Boh Boh Finds Home's debut show a success! Thank you to all who came to see the show, we value your support so much! Thank you to our cast, creative team, production team, crew, VAULTS, Chinese Arts Now, Hatching Dragons City and Chinese Community Centre and who we worked with to bring all aspects of the show! We are currently working on National Tour project. Hope to see you very soon! 小豆釘感謝大家對《波波星球歷險記》支持,令《波波星球歷險記》首演非常成功。多謝每位入場嘅觀眾,各位演員,創作及製作團隊,VAULTS, 當代華人藝術,Hatching Dragons City和倫敦華人學校。小豆釘正在為《波波星球歷險記》籌備全國巡迴演出,希望再同大家見面。 Thank you again for spending a little time with us. Get more details in NEWS & UPDATE and GALLERY! 再一次多謝你哋來臨欣賞《波波星球歷險記》。NEWS & UPDATE 同埋 GALLERY 到會搵到多啲資料! |
December 2018
Little Bean finished Hong Kong trip! As part of our research and development work, we successfully teamed up with experts in Chinese and arts education in Hong Kong to develop more fun and effective ways to learn Cantonese with music and drama! It is so great to bring our debut show Boh Boh Finds Home and also hosted puppetry workshops for children and their families in Hong Kong. We specially thanked Hong Chi Morninghope School, Hapi School, Pak Ho Picture Book Store, Centre For Community Cultural Development, RTHK Radio 4 and Arts News to help us to pass on Cantonese as our mother language to the next generation!
小豆釘完成香港之旅喇!我哋成功聯同咗香港嘅中文教育、藝術教育同遊戲治療專家,研究同發展更有趣同有效,以戲劇同音樂學習廣東話嘅方法! 我哋好開心喺香港演出創團劇《波波星球歷險記》,仲有舉行親子布偶工作坊。我哋特別多謝匡智屯門晨輝學校,綠腳丫,百好繪本士多,社區文化發展中心,香港電台第四台同埋藝壇快訊,幫助我哋慢慢起步、持續發展,向下一代傳承廣東話!
更多相片 More Photos in GALLERY
小豆釘完成香港之旅喇!我哋成功聯同咗香港嘅中文教育、藝術教育同遊戲治療專家,研究同發展更有趣同有效,以戲劇同音樂學習廣東話嘅方法! 我哋好開心喺香港演出創團劇《波波星球歷險記》,仲有舉行親子布偶工作坊。我哋特別多謝匡智屯門晨輝學校,綠腳丫,百好繪本士多,社區文化發展中心,香港電台第四台同埋藝壇快訊,幫助我哋慢慢起步、持續發展,向下一代傳承廣東話!
更多相片 More Photos in GALLERY
December 2018
So thrilled to announce Boh Boh’s spaceship will be landing underground in London’s BIGGEST performing art festival, the VAULT Festival!!!!!! Come and join us in this unusual but amazing space under Waterloo Station at 3 Mar & 17 Mar!
重要消息宣布!波波架飛船將會喺3月3日同3月17日降落喺Waterloo Station地底嘅The Vaults,因為《波波星球歷險記》入選倫敦最大嘅表演藝術節VAULT Festival!
重要消息宣布!波波架飛船將會喺3月3日同3月17日降落喺Waterloo Station地底嘅The Vaults,因為《波波星球歷險記》入選倫敦最大嘅表演藝術節VAULT Festival!
November 2018
Little Bean’s Boh Boh Finds Home will be part of the first CAN Festival! We will have 4 public performances on 19 Jan and 2 Feb 2019, 2 will be mainly in Cantonese with English support and the other two are mainly in Mandarin with English support.
/*
Computed tautomers (gas phase, 298.15 K, ±1.7 kJ/mol):

tautomer A: tautomer B; ΔH (A to B) (kJ/mol); ΔG (A to B) (kJ/mol)
NCc1cnccc1N: N=c1cc[nH]cc1CN; 67.3; 65.7
NCc1cnccc1O: NCC1C=NC=CC1=O; 103.3; 98.4
NCc1cnccc1O: NCc1c[nH]ccc1=O; 25.8; 23.0
Nc1ccncc1C=O: N=c1cc[nH]cc1C=O; 79.9; 80.2
Nc1ccncc1C=O: N=C1C=CN=CC1C=O; 159.9; 156.7
Nc1ccncc1F: N=c1cc[nH]cc1F; 78.8; 78.0
Nc1ccncc1N: N=c1cc[nH]cc1N; 56.2; 56.0
Nc1ccncc1[N+](=O)[O-]: N=C1C=CN=CC1[N+](=O)[O-]; 148.5; 146.5
Nc1ccncc1[N+](=O)[O-]: N=c1cc[nH]cc1[N+](=O)[O-]; 75.1; 76.0

-----

# Electron affinities of radicals, computed (gas phase, 298.15 K, ±0.4 kcal/mol)

radical        anion           electron affinity (kcal/mol)
CC(N)C[CH]C=O  CC(N)C[CH-]C=O  45.5

-----

**Conformers, calculated (isolated molecules, atoms numbered as in the SMILES, hydrogens last, ±0.1 kcal/mol)**

CC(=O)[C@@H]1CCC[C@H](C(=O)O)[C@@H]1Cc1ccnnc1Br

| conformer | shape | relative energy (kcal/mol) |
| --- | --- | --- |
| 1 | C1-C2-C4-C5 -170°; C7-C8-C9-O10 -28°; C8-C9-O11-H32 177°; C8-C12-C13-C14 162°; C12-C13-C14-C15 106°; C2 on C4 equatorial; C9 on C8 equatorial; C13 on C12 axial | 0.00 |
| 2 | C1-C2-C4-C5 -49°; C7-C8-C9-O10 -14°; C8-C9-O11-H32 178°; C8-C12-C13-C14 71°; C12-C13-C14-C15 -101°; C2 on C4 axial; C9 on C8 axial; C13 on C12 equatorial | 0.77 |
| 3 | C1-C2-C4-C5 -43°; C7-C8-C9-O10 -17°; C8-C9-O11-H32 178°; C8-C12-C13-C14 178°; C12-C13-C14-C15 103°; C2 on C4 axial; C9 on C8 axial; C13 on C12 equatorial | 1.02 |
| 4 | C1-C2-C4-C5 -169°; C7-C8-C9-O10 150°; C8-C9-O11-H32 -179°; C8-C12-C13-C14 158°; C12-C13-C14-C15 106°; C2 on C4 equatorial; C9 on C8 equatorial; C13 on C12 axial | 1.03 |
| 5 | C1-C2-C4-C5 9°; C7-C8-C9-O10 1°; C8-C9-O11-H32 -180°; C8-C12-C13-C14 66°; C12-C13-C14-C15 -105°; C2 on C4 equatorial; C9 on C8 equatorial; C13 on C12 axial | 2.19 |

N#C[C@@H]1CCC(=O)[C@H]([N+](=O)[O-])C1

| conformer | shape | relative energy (kcal/mol) |
| --- | --- | --- |
| 1 | C6-C8-N9-O10 90° | 0.00 |
| 2 | C6-C8-N9-O10 9° | 0.87 |
| 3 | C6-C8-N9-O10 97° | 3.56 |

O/N=C/CNc1ccc2c(c1)CCCC2

| conformer | shape | relative energy (kcal/mol) |
| --- | --- | --- |
| 1 | H16-O1-N2-C3 179°; N2-C3-C4-N5 7°; C3-C4-N5-C6 -162°; C4-N5-C6-C7 163° | 0.00 |
| 2 | H16-O1-N2-C3 -178°; N2-C3-C4-N5 -8°; C3-C4-N5-C6 163°; C4-N5-C6-C7 20° | 0.17 |
| 3 | H16-O1-N2-C3 179°; N2-C3-C4-N5 8°; C3-C4-N5-C6 -164°; C4-N5-C6-C7 -18° | 0.18 |
| 4 | H16-O1-N2-C3 -180°; N2-C3-C4-N5 119°; C3-C4-N5-C6 179°; C4-N5-C6-C7 165° | 0.50 |
| 5 | H16-O1-N2-C3 179°; N2-C3-C4-N5 129°; C3-C4-N5-C6 -85°; C4-N5-C6-C7 18° | 0.56 |

COP(=O)(OC)Oc1ccc(C=O)cc1

| conformer | shape | relative energy (kcal/mol) |
| --- | --- | --- |
| 1 | C1-O2-P3-O4 41°; O2-P3-O5-C6 168°; O2-P3-O7-C8 -71°; P3-O7-C8-C9 150°; C10-C11-C12-O13 0° | 0.00 |
| 2 | C1-O2-P3-O4 -179°; O2-P3-O5-C6 175°; O2-P3-O7-C8 -74°; P3-O7-C8-C9 171°; C10-C11-C12-O13 0° | 0.41 |
| 3 | C1-O2-P3-O4 33°; O2-P3-O5-C6 -53°; O2-P3-O7-C8 -66°; P3-O7-C8-C9 134°; C10-C11-C12-O13 0° | 0.63 |
| 4 | C1-O2-P3-O4 21°; O2-P3-O5-C6 51°; O2-P3-O7-C8 65°; P3-O7-C8-C9 -123°; C10-C11-C12-O13 0° | 0.96 |
| 5 | C1-O2-P3-O4 42°; O2-P3-O5-C6 -82°; O2-P3-O7-C8 -46°; P3-O7-C8-C9 170°; C10-C11-C12-O13 -179° | 1.33 |

C=CCCN(C=O)CSC

| conformer | shape | relative energy (kcal/mol) |
| --- | --- | --- |
| 1 | C1-C2-C3-C4 113°; C2-C3-C4-N5 -64°; C3-C4-N5-C6 -82°; C4-N5-C6-O7 1°; C4-N5-C8-S9 68° | 0.00 |
| 2 | C1-C2-C3-C4 116°; C2-C3-C4-N5 176°; C3-C4-N5-C6 -76°; C4-N5-C6-O7 -1°; C4-N5-C8-S9 -66° | 0.58 |
*/
小豆釘嘅《波波星球歷險記》入選第一屆當代華人藝術節CAN Festival,將會喺1月19日同埋2月2日合4共四場公開演出!其中兩場會以廣東話為主英語為輔,另外兩場則分別以普通話為主英語為輔。
小豆釘嘅《波波星球歷險記》入選第一屆當代華人藝術節CAN Festival,將會喺1月19日同埋2月2日合4共四場公開演出!其中兩場會以廣東話為主英語為輔,另外兩場則分別以普通話為主英語為輔。